
I did out of curiosity look a little bit since it has been a very long time since I first heard about this stuff (over 3 decades). I likely first read about it in Encyclopedias, Magazines, heard in in physics classes, etc. So long ago it has melded with a vast amount of information that I am steadily losing details on as time passes.

That was one I found on when searching on fusion bomb test.

Next comes calculated results. The piece continues afterwards.
____________
Mixtures of solids and their lowest-energy products at 0 K (calculated, machine-learned potential)

BiF3 + 3 K → Bi + 3 KF   -8.19 ± 0.14 eV
AcI3 + KI: no products of lower energy found
EuN + Pr → Eu + PrN   -0.62 ± 0.3 eV
11 Ce2Te3 + 22 GeTe → 22 Ge + Ce10Te19 + 12 CeTe3   -3.91 ± 1.5 eV
3 WO2 + 4 Dy → 3 W + 2 Dy2O3   -20.34 ± 0.3 eV
Ga2Te3 + Y2Te3: no products of lower energy found
TmBr3 + GaBr3: no products of lower energy found
VF5 + 5 Cs → V + 5 CsF   -13.14 ± 0.2 eV

---

Bi5O7F polymorphs (±7 meV/atom)

1) P-1, 221.3 Å³ per formula unit, relative energy 3 meV/atom
   Bi: 4 to 7 O at 2.07–2.86 Å, 0 to 2 F at 2.51–2.59 Å
   O: 3 to 4 Bi at 2.07–2.86 Å
   F: 3 Bi at 2.51–2.59 Å
2) P2_1/c, 240.8 Å³ per formula unit, relative energy 38 meV/atom
   Bi: 4 to 5 O at 2.04–2.71 Å, 0 to 1 F at 2.47–2.64 Å
   O: 3 Bi at 2.04–2.71 Å
   F: 3 Bi at 2.47–2.64 Å
3) P-1, 223.1 Å³ per formula unit, relative energy 10 meV/atom
   Bi: 4 to 6 O at 2.05–2.83 Å, 0 to 1 F at 2.30–2.79 Å
   O: 3 to 4 Bi at 2.05–2.83 Å
   F: 2 Bi at 2.30–2.79 Å
4) Ibca, 235.8 Å³ per formula unit, relative energy 0 meV/atom
   Bi: 4 to 6 O at 2.05–2.92 Å, 0 to 2 F at 2.77–2.79 Å
   O: 3 to 4 Bi at 2.05–2.92 Å
   F: 4 Bi at 2.77–2.79 Å


Relaxed crystal structures (computed, machine-learned potential, ±0.03 eV/atom)

La2Bi2O7
Space group P2_1 (No. 4), 44 atoms in the conventional cell
Cell: a = 8.131 Å, b = 5.989 Å, c = 14.211 Å, β = 101.56 °
La ×2 at 0.7704 0.2793 0.9376; neighbours 8 O at 2.39–3.40 Å
La ×2 at 0.6385 0.8310 0.5666; neighbours 7 O at 2.40–2.83 Å
La ×2 at 0.7728 0.7758 0.1138; neighbours 10 O at 2.36–3.40 Å
La ×2 at 0.8392 0.2848 0.3875; neighbours 8 O at 2.52–2.77 Å
Bi ×2 at 0.5656 0.7634 0.3165; neighbours 6 O at 2.02–2.19 Å
Bi ×2 at 0.5199 0.2722 0.1196; neighbours 6 O at 2.12–2.60 Å
Bi ×2 at 0.9278 0.2884 0.6748; neighbours 6 O at 2.05–2.21 Å
Bi ×2 at 0.9480 0.8002 0.8419; neighbours 5 O at 2.10–2.56 Å
O ×2 at 0.4879 0.8670 0.1794; neighbours 2 Bi at 2.02–2.60 Å, 2 La at 2.46–2.72 Å
O ×2 at 0.5677 0.0417 0.4077; neighbours 1 Bi at 2.11 Å, 3 La at 2.49–2.71 Å
O ×2 at 0.6810 0.1647 0.6670; neighbours 2 Bi at 2.12–2.15 Å, 1 La at 2.44 Å
O ×2 at 0.7279 0.8848 0.9338; neighbours 2 Bi at 2.12–2.47 Å, 2 La at 2.39–2.59 Å
O ×2 at 0.6397 0.5662 0.4405; neighbours 1 Bi at 2.11 Å, 3 La at 2.40–2.65 Å
O ×2 at 0.5769 0.5156 0.0188; neighbours 2 Bi at 2.16–2.50 Å, 4 La at 2.43–3.40 Å
O ×2 at 0.6047 0.4536 0.2589; neighbours 2 Bi at 2.08–2.24 Å, 2 La at 2.57–3.31 Å
O ×2 at 0.8824 0.6114 0.6292; neighbours 1 Bi at 2.05 Å, 2 La at 2.40–2.54 Å
O ×2 at 0.9265 0.3778 0.8146; neighbours 2 Bi at 2.06–2.56 Å, 2 La at 2.43–2.53 Å
O ×2 at 0.8102 0.9046 0.3068; neighbours 2 Bi at 2.19–2.21 Å, 2 La at 2.54–2.81 Å
O ×2 at 0.8124 0.1652 0.1049; neighbours 2 Bi at 2.10–2.51 Å, 2 La at 2.36–2.43 Å
O ×2 at 0.9161 0.1034 0.5502; neighbours 1 Bi at 2.08 Å, 3 La at 2.52–2.83 Å
O ×2 at 0.0423 0.0392 0.9551; neighbours 1 Bi at 2.18 Å, 3 La at 2.41–2.61 Å
O ×2 at 0.0591 0.0081 0.7431; neighbours 2 Bi at 2.12–2.20 Å, 2 La at 2.56–2.73 Å
Volume 169.5 Å³ per formula unit, formation energy -2.277 eV/atom

---

La3Bi3O11
Space group P1 (No. 1), 68 atoms in the conventional cell
Cell: a = 9.911 Å, b = 9.915 Å, c = 10.104 Å, α = 89.52 °, β = 89.28 °, γ = 89.81 °
La: neighbours 8 to 9 O at 2.31–3.41 Å
Bi: neighbours 6 O at 2.01–2.55 Å
O: neighbours 0 to 2 Bi at 2.01–2.55 Å, 2 to 4 La at 2.31–3.41 Å
Volume 248.2 Å³ per formula unit, formation energy -2.209 eV/atom

---

La2BiO2
____________

Now the reason this would be called a fusion bomb is the hydrogen aspect. The elements that we previously found that we could achieve fission with (splitting/breaking) have been very high in the periodic table of elements. Uranium, Plutonium, etc. Thorium is also one that we could use for such a process. Now hydrogen on the other hand. As far as we know in physics hydrogen can't be really split into other elements. This in science is based upon the best model we currently have. Science is never settled, it only operates with what explains the most observable data at the given time. It can always be challenged. Yet we tend to use what explains the most observable data until we come up with a better model that explains more. It's just a tool. So is it PROOF? Not in the religious unquestionable, not to be challenged sense of the word. It is simply the best explanation for what we observe.

So is a hydrogen bomb really fusing hydrogen? I'm not sure how easy it would be to prove that. Though they do put out vastly more power than the fission bombs tested before that. The claim is that it is fusing hydrogen.

As far as I know such proof at sufficient detail is likely classified as then you, I, and everyone else would essentially have the blueprints to make the devices.

So they claim it is a hydrogen bomb. A fusion bomb.

Could it be just a much more effective fission bomb? Sure. It also might be a fusion bomb.

Science can't prove a negative. It can only provide models to explain what we observe. People can make up theoretical models that explain some things. They may hold until an observation comes along they cannot explain. At that point we likely hold onto the existing model as we need to use something until we come up with a model that explains the new observation as well as maintains an explanation for the old observations. We don't suddenly go "caveman" and decide. Oops... Newton's Laws of Motion and Gravitation don't explain the three body problem. Let's toss it all out. No the model was still very useful for terrestrial calculations, trajectories, creating devices, etc. It simply did not explain everything. Along comes Einstein and his theories resolved the three body problem, yet even his models have their flaws. We seek to find ways to explain the flaws with new models. Yet that is no simple task. The job of TRUE scientists is to question everything, and challenge them, even their own ideas. Yet they must do so with reason, evidence, etc. rather than simply stating a negative.

The bombs that have been called "atomic" (or atom) bombs since 1945 are 100% psyop - that is why I keep going back to the has one ever gone off? part - because despite all those internet videos saying over 3000 have been detonated, truth is not a single one has ever gone off.

The American bombings of Dresden and Tokyo were the most destructive bombings of all time.

Compared to that Hiroshima was just a bit shaken up :)

Yeah. I don't buy into that. Less probable with the data that is out there.

EDIT: And no I am not talking about your Dresden and Tokyo claims. We could indeed devastate an area far worse with sustained bombings. Yet we have not done what we have with a single "atomic" bomb anywhere else... only with sustained bombings.

We also had images and videos of the atomic bombs, as well as the craters, the radiation readings, etc long before we even had people like Stanley Kubrick to generate similar. In addition, the quality of the effects in such videos that came before Kubrick were way beyond what he could fake. In fact, even the digital effects we create today are not quite to the caliber of the earliest videos in many cases. I say this as someone who messes with such effects regularly, and tries to make them look better. I thus have gotten used to seeing visual effects and noticing flaws in them. The less flaws I see the more wowed by the effect I am. As with anything... creating them... attunes you to seeing flaws you might not otherwise notice, because you get used to looking for flaws in your own creations.

EDIT 2: These days I often tell people "seeing is no longer believing" because given time we can fake virtually anything on video or photos. We can do it with sound too. Yet some things such as the mushroom clouds have distinct things if you know what to look for that are really tricky to fake. Now if you go back to when those videos first appeared I'd even say it was not possible to fake at the level they did at that time.

I am saying this as someone who thinks it is completely possible Kubrick was involved in faking the early moon landing stuff.

EDIT 3: I thought I'd give you an example of sustained vs single bomb.

Let's say I have a heavy hammer, and a really heavy hammer. Let's say I have a big cement wall.

If I hit that cement wall with the really heavy hammer once. It will do some damage.

If I were to only hit the cement wall with the heavy hammer (not the really heavy one) one time. It would obviously do less damage.

However, if I were to hit the wall with the heavy hammer many times then at some point the amount of damage I do is going to exceed the damage of the really heavy hammer.

apply this to Dresden and Tokyo and I have no doubt you are correct. Yet that does not disprove the atomic bomb anymore than beating a wall repeatedly with a heavy hammer disproves the existence of a really heavy hammer.

I'm not trying to wind you up here and I can never type like you but do you see what you have just done?

Again - forth time - no evidence just a lot of words.

They did the fake bombing on Hiroshima and Nagasaki because they had a lot of wooden buildings - but even so they weren't flattened like "a really heavy hammer"

Call this flat?

Name the location of a detonation - you say there are photos and videos - prove it by posting one!

The videos are as appallingly bad as you would expect for the time - a ROLFLMAO joke - which is why youtube censor them all as fast as they can

Read what I wrote again. I never said the really heavy hammer would flatten anything. I said it would do more damage than a heavy hammer. Yet repeated blows from a heavy hammer would do more damage than a single blow from a really heavy hammer.

The videos are as appallingly bad as you would expect for the tim

The earliest ones I have found were black and white. Those and even the video from the image you provided have aspects beyond any video special effects we have even created today.

The artifacts you would expect to find, etc. They are not present in those images.

Dresden and Tokyo were leveled by multitudes of bombs which resulted in repeated blows into the same areas over and over again.

Nagasaki and Hiroshima were both a single bomb. The level of destruction the single bomb accomplishes is way beyond what we could do with a single bomb of any other kind. It also did not match the damage from repeated bombing runs which you helpfully provided.

It does match what you might expect from a single point of origin blasting outwards with decreasing strength from the epicenter as a single tremendous blast.

I think you spend a little too much time thinking every single thing you hear is a conspiracy. Some of them are, though many of them are not. ;)

No evidence #5...

Now look at that photo of Nagasaki again - it has not been destroyed by a "nuclear" bomb has it?

"Nagasaki and Hiroshima were both a single bomb"

How on earth can you prove that - from news reports? LOL...

I did this on Steemit two years ago and was flooded with evidence back then :)

I did make 3 cents though!

No evidence #5...

Dude. I am going to be blunt. Because you can't seem to get it. I answered my stance on this in my first reply to you. If you are skimming and not comprehending what I said there that is not my fault. You repeating shit isn't going to change that. Hell I answered with a variation on the same response a few replies later and kept it short and sweet.

I won't say I know they are real like @jrcornel.

I simply currently weigh probabilities based upon a life of reading and research that I am not going to regurgitate for you that the probability is strongly in the favor of them existing.

I don't BELIEVE anything except that my mind will change as I encounter new data, and have new thoughts.

One thing I'll say about the cancer rates. They also said nothing would grow in Nagasaki/Hiroshima for a long time, but they had melons the next year.

That doesn't disprove atomic bombs. It does back up that a lot of people make predictions about what will happen without actually knowing. :)

Michael Crichton addressed that exact issue in the post I did on Aliens and Global Warming today.

Now on the Dresden/Tokyo connection...

Unrelated to the article above, a data listing:
+++
Relaxed crystal structure (calculated, machine-learned potential, ±0.05 eV per atom)

### RbEu3
Space group Fm-3m (No. 225), 16 atoms in the conventional cell
Cell: a = 9.601 Å
Rb ×4 at 0.0000 0.5000 0.5000; neighbours 14 Eu at 4.16–4.80 Å
Eu ×8 at 0.2500 0.7500 0.7500; neighbours 10 Eu at 4.16–4.80 Å, 4 Rb at 4.16 Å
Eu ×4 at 0.0000 0.5000 0.0000; neighbours 8 Eu at 4.16 Å, 6 Rb at 4.80 Å
Volume 221.3 Å³ per formula unit, formation energy 0.72 eV per formula unit
+++

Are you saying Nagasaki and Hiroshima were leveled by regular bombing runs like Tokyo and Dresden or are you implying that the photos provided allegedly of Nagasaki and Hiroshima are just recycled Dresden and Tokyo pictures? I've been operating off of the concept you are indicating we could level a city more effectively than an atomic bomb allegedly did if you look at Tokyo and Dresden. Thus my hammer analogy.

Well I know you. Anything that is sufficient proof for me, would likely be insufficient for you. ;) Thus, it is on you.

See another fake vid at 2:35 -